- Rosie is keen to launch a case on Frazer's behalf against the race-track.
- Pepper informs Paul that she is after a serious relationship; he agrees.
- Ned confesses to Elle about setting up Carmella and Dylan.
- Frazer reminds Rosie how he is going to be in a wheelchair for the rest of his life, and asks her to leave him alone.
Erinsborough Hospital Corridor
As Ringo and Lolly wander in discussing Ringo's achievements as youth rock-paper-scissors champion, Rosie rushes past. They ask how Frazer is, but she is very coy and quick to leave.
Frazer's Hospital Room
Ringo and Lolly go in to see Frazer; he is very perky and pleased to see them. He admits he has a lot of rehab and exercises to do, but he hopes out of the hospital soon.
RINGO: Dead Set?
FRAZER: Dead Set!
RINGO: Awesome.
I'm guessing that was some Brown brother code talk, but they both seem pleased with the outcome! Lolly enquires as to why Rosie was so keen to escape; Frazer admits that he thought she had too much on with visiting him and working so told her to take a break from visiting.
LOLLY: Then why was she so upset?
FRAZER: Beats me.
Lassiter's Lake
Elle explains to Oliver the set up that happened during the Valentine's retreat whereby Paul asked Ned to break up the two relationships, in a hope that Elle could date Oliver.
OLIVER: So when they pleaded their innocence?
ELLE: It was genuine; they had no idea.
Elle admits she was jealous of Carmella and so wanted to steal her boyfriend. Oliver is shocked to hear how it was Elle that messed his life up. He asks if she did anything else. Thinking back to the explosion of the veg van she set up, she realises she can't admit to it and denies anything further. Oliver is not impressed and heads off to see Paul, though Elle doesn't see the point.
ELLE: He is like Teflon, nothing sticks. I've got another idea.
Number 30 Backyard
Carmella finds Pepper looking through all the gifts she's received, trying to work out a link between them all. Pepper recons it's a message from Paul that he wants to have kids with her, but Carmella isn't so convinced. Pepper tells her to come up with another reason then, but she is unable to. At that moment, Pep receives another mysterious call where she can hear children playing in the background. She tells Paul to stop messing and when the phone hangs up decides to head over and tell him in person.
Lassiter's Lake
It seems Elle is planning to take Paul's business away from him without him realising. Oliver doesn't sound so keen to get involved, and plans to teach Paul a lesson his own way, but Elle advises him to go with her plan. She's the only one who can do it, as she knows how he thinks. Oliver still isn't sure, but Elle has nothing to loose; now Dylan has gone and she's got no friends. Oliver is keen to tell Carmella the truth, but Elle recons he shouldn't as it'll ruin their chance. Elle explains that by taking everything away from Paul, he'll have nothing and be forced to start from scratch, learning the truth about life as he goes. She asks him to help her keep it a secret.
Surgery becoming Lawyers Office
Lolly and Ringo arrive to find Rosie working flat out on Frazer's case. Coming out of her meeting she enquires as to why they are there and they explain that they are to take her to the cinema. She isn't so impressed, so they go to leave. As they reach the door, she changes her mind and decides to go along with them.
Scarlet Bar
Paul is shocked to hear Pepper talking about starting a family. He asks what's going on and she explains the presents. He admits he didn't send them, and just pretended to send them to get a reaction out of her. Pepper isn't impressed and starts shouting at him about being sick and twisted; however Paul isn't able to understand what she is saying as his hearing goes all odd.
As Pepper heads out in a mad rush, Elle arrives to find her father looking rather confused.
Number 30
Oliver and Carmella are making small talk about the veg business, when Pepper storms in claiming she's going to hurt Paul. She reveals that the gifts weren't from Paul, but her attention is quickly caught by a birthday cake sitting on the coffee table. Carmella explains that it was sitting on the doorstep when she got home with the candles lit. Trying to work out who's birthday it is, Oliver points out the eight candles and Pepper twigs who might be stalking her.
Ringo and Lolly amuse themselves by playing rock-paper-scissors as Rosie is still doing paperwork on the bus. It is obvious she hasn't been on public transport for a long time as she comments on the smell. When another passenger starts singing along to their music, Rosie isn't sure what to think, while Ringo starts mocking the girl.
Number 30
Oliver tells Pepper that she doesn't have to tell them who it is if she doesn't want to, but Pepper is more concerned with finding Rosie. Carmella doesn't know where she is, and suggests either the hospital or office. Peppers mobile starts to ring, it's the sound of playful children again. Pepper gets up and runs in the direction of the bedrooms/bathroom.
Carmella tells Oliver he shouldn't have asked Pepper, and points out that they don't have the privacy contract thingybob that Rosie has as a lawyer; yeah, 'cause that's going to make a difference when they are friends anyway.
Carmella inquires as to what Oliver was going to tell her when he came around to talk before Pepper arrived. He goes quiet and she suggests it might be about Elle. Carmella is happy to move out if Oliver wants to bring Elle over. Oliver is surprised by this comment and points out that they aren't dating and never will. He rushes out to see Frazer, avoiding telling Carm the real reason for wanting to talk.
As two youngsters are snogging on the back row of the bus, Ringo takes the opportunity to throw sweets at them. Rosie tells him to stop mucking around, so Ringo dares her to throw a sweet herself. At first she isn't so keen on the idea, but they keep teasing her, so she throws one and ends up being far too obvious.
Harold pops over to see if Elle and Paul would be prepared to give Tazzle a home, since Kerry will be home in a few days. Unfortunately Paul is unable to work out what Harold is saying, so ends up being very rude to Harold and informs him to take the cat elsewhere. Once Harold has left, Elle enquires as to what's up with her dad. He just claims to be stressed.
She tells him about her plans for the business, but again he is unable to hear, and just tells her to go ahead with her plans.
Frazer's Hospital Room
Frazer is now all clean and dressed, instead of sitting in a hospital gown. Oliver asks how things are, but Frazer isn't so keen on the physio asking him to move his legs when he can't. Oliver jokes that he'll find him a doctor when he's a millionaire. He's quietly optimistic about the money coming through.
FRAZER: Picked yourself a mansion yet?
OLIVER: Very funny
Frazer points out it would be wrong for him to stay in Erinsborough with all that money. Even though Oliver doesn't see the issue, his board of directors might. Frazer points out that Will didn't have a grasp on reality, and Oliver shouldn't go making the same mistakes as his brother.
FRAZER: You can't be who you are about to become and stay living in Ramsay Street
With the youngsters still snogging on the back row of the bus, Rosie decides it's her turn to throw the next sweet. Unfortunately her aim hits the girl smack on the cheek, and they turn to face Rosie. Ringo decides it's time to run, so they jump off the bus at the next stop and start running down the pavement, with the young couple following.
Number 30
Ring, Rosie and Lolly arrive home, laughing about the girl who was chasing them. Rosie points out that aside from the scariness of the zombie killers, she enjoyed the movie trip. Lolly wasn't so convinced by the film choice, but Ringo is oblivious to the fact they would've preferred romance. Pepper wanders through as they giggle, and asks Rosie where she's been; things haven't been good for her. Lolly and Ringo take it as their cue to leave.
Carmella pops over to visit Harold, who is just putting Tazzle into the basket to take to the shelter. He reveals that with no one able to care for her when Kerry comes home, it's the only option, and it may result in her being put down. Carmella is shocked by this and immediately offers to take her; the others will just have to deal with it.
Frazer's Hospital Room
Ringo and Lolly are telling Frazer about the events on the bus from the earlier in the day. Frazer is rather surprised to hear how Rosie was the one throwing the sweets. Ringo comments that maybe he underestimated her.
Changing the subject, Ringo asks Frazer if he'd be up for going to the footie next weekend. Frazer isn't so sure he'll be out and asks Lolly if he can speak to Ringo alone. He informs Ringo that he's not sure when he'll be out of hospital, or when he'll be walking again.
RINGO: But you are going to get better, right?
FRAZER: I don't know. The doctors don't know.
Ringo offers to help look after him; help him to get better. Frazer tells him he doesn't want him wasting his life on him, and that it's time to go back to mum and dads.
FRAZER: Ringo, you're going home.
Number 30
Pepper tells Rosie of how when she was seventeen, she dated a guy who was just a year older than her. They thought they were in love, but then she fell pregnant, and all she wanted to do was run, while he was prepared to stick around and make it work. She explains how she miscarried after twelve weeks, but Kevin didn't believe it to be an accident, and left. She's never seen him since.
Rosie enquires as to how she figured out it was him. Pep explains the birthday cake with eight candles; the baby would've been eight this month. Her phone starts to ring once again.

Keep only the lines below with "cc1".

<<<
Computed dissociation curves of SC1=C[C@@H](Cl)C1 and CO, S···O (isolated molecules, molecules kept rigid in the shapes that they have in contact, zero with the same shapes far apart, from a machine-learned potential, ±0.4 kJ/mol):

| distance (Å) | energy (kJ/mol) |
| --- | --- |
| 2.97 | -11 |
| 3.17 | -19 |
| 3.37 | -21 |
| 3.57 | -20 |
| 3.77 | -18 |
| 4.07 | -14 |
| 4.37 | -11 |
| 4.87 | -7 |
| 5.37 | -5 |
| 6.37 | -2 |
| 7.37 | -1 |
| 9.37 | -1 |


Computed vibrations (isolated molecules, harmonic):

**CC(C)(C)/C(O)=C/C(=O)CCCl, C9H15ClO2**

Frequencies (harmonic, cm-1): 29, 49, 73, 81, 121, 145, 207, 213, 219, 269, 292, 301, 314, 334, 369, 378, 406, 477, 551, 582, 668, 738, 779, 780, 806, 822, 903, 943, 954, 962, 970, 972, 1021, 1053, 1054, 1084, 1156, 1159, 1168, 1245, 1262, 1280, 1308, 1318, 1378, 1393, 1398, 1408, 1430, 1468, 1469, 1486, 1497, 1500, 1501, 1509, 1512, 1531, 1648, 1680, 3035, 3036, 3040, 3048, 3090, 3110, 3111, 3113, 3116, 3117, 3135, 3138, 3176, 3200, 3240
Zero-point energy: 143.4 kcal/mol
Entropy at 298.15 K (vibrations below 60 cm^-1 counted as 60): 490.5 J/(mol K)
Rotational constants (GHz): 2.164, 0.274, 0.258

**CC(C)C[SiH2]CC#N, C6H13NSi**

Frequencies (harmonic, cm-1): 41, 44, 103, 112, 175, 237, 245, 272, 338, 366, 379, 416, 462, 517, 616, 668, 717, 782, 826, 845, 893, 932, 957, 971, 977, 978, 1062, 1127, 1177, 1188, 1199, 1239, 1255, 1367, 1376, 1407, 1423, 1445, 1447, 1492, 1500, 1511, 1514, 2248, 2256, 2284, 3011, 3019, 3025, 3028, 3060, 3064, 3095, 3102, 3109, 3115, 3116
Zero-point energy: 110.3 kcal/mol
Entropy at 298.15 K (vibrations below 60 cm^-1 counted as 60): 424.4 J/(mol K)
Rotational constants (GHz): 2.149, 1.088, 0.884

**C=C/C=C(/C(=C)C)C(=O)c1ccc(F)cc1, C14H13FO**

Frequencies (harmonic, cm-1): 15, 39, 55, 81, 99, 125, 145, 166, 194, 231, 258, 301, 330, 348, 371, 397, 420, 422, 473, 502, 526, 580, 622, 639, 658, 679, 709, 748, 788, 834, 836, 865, 910, 913, 920, 931, 958, 972, 996, 998, 1016, 1026, 1032, 1069, 1096, 1112, 1171, 1215, 1257, 1269, 1313, 1319, 1330, 1334, 1392, 1419, 1442, 1446, 1464, 1491, 1508, 1546, 1618, 1638, 1650, 1663, 1676, 1726, 3036, 3099, 3134, 3147, 3151, 3164, 3173, 3198, 3205, 3219, 3220, 3240, 3245
Zero-point energy: 143.7 kcal/mol
Entropy at 298.15 K (vibrations below 60 cm^-1 counted as 60): 519.6 J/(mol K)
Rotational constants (GHz): 0.779, 0.318, 0.285

**C=C/C=C(\C(=C)C)C(=O)c1ccc(F)cc1, C14H13FO**

Frequencies (harmonic, cm-1): 31, 51, 62, 72, 106, 134, 148, 183, 186, 224, 252, 266, 301, 346, 374, 409, 426, 443, 465, 502, 508, 588, 617, 640, 679, 702, 718, 774, 788, 824, 837, 866, 885, 927, 934, 951, 958, 974, 988, 991, 1030, 1033, 1037, 1073, 1110, 1117, 1175, 1209, 1268, 1270, 1295, 1317, 1320, 1329, 1386, 1412, 1438, 1445, 1464, 1489, 1505, 1546, 1623, 1636, 1651, 1673, 1688, 1700, 3034, 3104, 3132, 3145, 3147, 3155, 3191, 3199, 3205, 3218, 3219, 3237, 3244
Zero-point energy: 143.8 kcal/mol
Entropy at 298.15 K (vibrations below 60 cm^-1 counted as 60): 520.1 J/(mol K)
Rotational constants (GHz): 0.894, 0.295, 0.245

**O=[N+]([O-])c1ccc2cccc(F)c2c1/C=C/[C@@]12CCC[C@@H]1SCO2, C18H16FNO3S**
>>>

**C=C/C=C(/C(=C)C)C(=O)c1ccc(F)cc1, C14H13FO**
**C=C/C=C(\C(=C)C)C(=O)c1ccc(F)cc1, C14H13FO**